Hello :)

What follows is calculated results that someone left in the piece.
____________
# Crystal structures (computed, machine-learned potential, ±1.2 kcal/mol per atom)

RhAg3
Space group P6_3/mmc (No. 194), 8 atoms in the conventional cell
Cell: a = 5.660 Å, c = 4.606 Å
Ag ×6 at 0.3362 0.1681 0.7500; neighbours 8 Ag at 2.81–2.85 Å, 4 Rh at 2.82 Å
Rh ×2 at 0.6667 0.3333 0.2500; neighbours 12 Ag at 2.82 Å
Volume 63.9 Å³ per formula unit, formation energy 23 kcal/mol
Same arrangement of atoms: Li3Rh, VSn3, SrCe3, HfZr3

Pr2Ta2O9
Space group C2/m (No. 12), 26 atoms in the conventional cell
Cell: a = 15.155 Å, b = 3.806 Å, c = 6.437 Å, β = 114.13 °
Pr ×4 at 0.7842 0.5000 0.3025; neighbours 9 O at 2.24–2.67 Å
Ta ×4 at 0.5413 0.5000 0.7623; neighbours 6 O at 1.87–2.12 Å
O ×4 at 0.5858 0.5000 0.4900; neighbours 2 Ta at 1.95–2.12 Å, 2 Pr at 2.67 Å
O ×4 at 0.7125 0.0000 0.3471; neighbours 3 Pr at 2.24–2.27 Å
O ×2 at 0.0000 0.0000 0.0000; neighbours 2 Ta at 1.87 Å
O ×4 at 0.5590 0.0000 0.7458; neighbours 2 Ta at 1.93 Å, 1 Pr at 2.52 Å
O ×4 at 0.6834 0.5000 0.9289; neighbours 1 Ta at 1.98 Å, 3 Pr at 2.26–2.58 Å
Volume 169.4 Å³ per formula unit, formation energy -929 kcal/mol

ZnBi2O4
Space group P2_1/c (No. 14), 28 atoms in the conventional cell
Cell: a = 3.521 Å, b = 11.854 Å, c = 10.977 Å, β = 102.16 °
Zn ×4 at 0.9081 0.1672 0.5930; neighbours 4 O at 1.97–2.01 Å
Bi ×4 at 0.3857 0.3841 0.8150; neighbours 6 O at 2.11–2.75 Å
Bi ×4 at 0.8317 0.5940 0.6126; neighbours 5 O at 2.15–2.63 Å
O ×4 at 0.6859 0.9861 0.9024; neighbours 4 Bi at 2.16–2.64 Å
O ×4 at 0.9857 0.9713 0.2993; neighbours 1 Zn at 2.01 Å, 3 Bi at 2.15–2.75 Å
O ×4 at 0.6522 0.6693 0.9963; neighbours 2 Zn at 2.00 Å, 1 Bi at 2.20 Å
O ×4 at 0.0490 0.7333 0.2606; neighbours 1 Zn at 1.97 Å, 3 Bi at 2.11–2.70 Å
Volume 112.0 Å³ per formula unit, formation energy -198 kcal/mol

Rb3H12B12I
Space group R-3m (No. 166), 84 atoms in the conventional cell
Cell: a = 10.232 Å, c = 11.386 Å
Rb ×9 at 0.1667 0.8333 0.3333; neighbours 8 H at 2.98–3.07 Å, 2 I at 3.51 Å, 10 B at 3.57–3.79 Å
B ×18 at 0.4795 0.2398 0.3613; neighbours 1 H at 1.20 Å, 5 B at 1.77 Å, 3 Rb at 3.71–3.79 Å
B ×18 at 0.9423 0.0577 0.1179; neighbours 1 H at 1.19 Å, 5 B at 1.77 Å, 2 Rb at 3.57 Å
H ×18 at 0.1735 0.8265 0.6178; neighbours 1 B at 1.20 Å, 2 Rb at 3.07 Å
H ×18 at 0.0987 0.9013 0.7988; neighbours 1 B at 1.19 Å, 2 Rb at 2.98 Å
I ×3 at 0.0000 0.0000 0.5000; neighbours 6 Rb at 3.51 Å
Volume 344.1 Å³ per formula unit, formation energy -315 kcal/mol
Same arrangement of atoms: Rb3H12B12Br, Rb3H12B12Cl


## Crystal structures (calculated, ±1.2 kcal/mol per atom)

IrSi
Space group Pnma (No. 62), 8 atoms in the conventional cell
Cell: a = 5.532 Å, b = 3.207 Å, c = 6.277 Å
Si ×4 at 0.1823 0.2500 0.0619; neighbours 6 Ir at 2.40–2.54 Å
Ir ×4 at 0.0003 0.2500 0.7041; neighbours 6 Si at 2.40–2.54 Å, 6 Ir at 2.83–3.21 Å
Volume 27.8 Å³ per formula unit, formation energy -30 kcal/mol

Ir3Si2
Space group R3m (No. 160), 15 atoms in the conventional cell
Cell: a = 3.901 Å, c = 15.947 Å
Si ×3 at 0.6667 0.3333 0.9445; neighbours 9 Ir at 2.27–3.03 Å, 1 Si at 2.57 Å
Si ×3 at 0.6667 0.3333 0.1058; neighbours 7 Ir at 2.36–2.49 Å, 1 Si at 2.57 Å
Ir ×3 at 0.6667 0.3333 0.2590; neighbours 4 Si at 2.27–2.44 Å, 6 Ir at 2.84–2.89 Å
Ir ×3 at 0.3333 0.6667 0.0396; neighbours 6 Si at 2.49–2.72 Å, 6 Ir at 2.87–2.89 Å
Ir ×3 at 0.0000 0.0000 0.1508; neighbours 6 Si at 2.36–3.03 Å, 6 Ir at 2.84–2.87 Å
Volume 70.0 Å³ per formula unit, formation energy -44 kcal/mol

IrSi3
Space group P2_1 (No. 4), 8 atoms in the conventional cell
____________

Hello all,

Thank you for allowing me to join your community.

I have had P for over 20 years now in small patches on the usual places, elbows, knees, scalp etc but also in my nails. In fact if my memory serves me correctly one of my nails may have been the first to show signs.

I have never really bothered about it and simply applied my ointments when necessary and taken some sun baths whenever the British weather permits.....which believe me....isn't very often :)

However over the past year or so my nail P has significantly worsened making me quite self conscious and probably a little withdrawn.

I began to notice signs of arthritis with swollen joints and bumps on my fingers.

Stupidly I accepted this as the normal course of my P and also a symptom of heading into my mid forties! I did not visit my doctor until about 2 months ago when I could barely move my thumb without hitting the ceiling in pain. I visited thinking that I must have sprained it, expected a few pain killers maybe a splint and be sent on my way. To say my doctor was a little shocked would be an understatement and he immediately referred me to a Specialist at the local hospital.

To cut a long story short I have of course been diagnosed with PsA and I am one week into my Methotrexate. I am certainly worried about the medication after reading the very scary side effects listed on the patient info I received with the drug ......and in the dark and scary corners of the web....but I am determined not to let this get me down :)

I look forward to reading and learning from your invaluable and experienced collective wisdom and I'm going to keep smiling throughout. :)

Thank you.

p.s.... I sometimes have a tendency to waffle on a bit.

p.p.s .... you may have noticed. :)

p.p.p.s ... please tell me to shut up whenever required. :)

Welcome to the group! It's not uncommon to think that there might be an injury, only to realize that you don't in fact recall anything that could have possibly caused the injury. It's good that your doctor picked up on this.

All of the meds have seriously scary lists of side effects, and most people experience minimal side effects if any. With methotrexate, if you have not already been prescribed folic acid with this, ask about it. It can minimize the most common side effects, namely mouth sores.

A lot of people have also said that the injectable MTX causes much less side effects, particularly gastro-intestinal.

The discussions here are searchable, so take some time doing research here, and of course, ask questions. There's no question too trivial.

Welcome. I am a newbie too. Diagnosed about a month ago. I have a Rheumatologist who basically diagnosed me in 10 minutes. Of course I came with a long litany of issues that made the diagnosis easy for her. What I found out was that for about 15 years I had had symptoms that were singular issues that were dealt with as if they were all unique - TMJ, plantar fasciitis, bursitis, low back pain, tendonitis, swollen finger, tender balls of the foot, painful knees (at the IT band) the occasional dry skin on the eyelid and in the ear, and like you I had that one nail that became ridged and would send me through the roof if I hit it. Also like you, I thought they were all age issues or injuries or just separate concerns that came and went most of the time. Then, about a year ago I had a cold, that became a sinus infection and bronchitis, followed by pleurisy. After 5 different antibiotics they finally did sinus surgery and then while recovering from that about six of the above areas inflamed. The immune system went into overdrive and the disease was recognizable. The pain was progressive and I was very frightened. Finally, I asked my general practitioner for a referral to a Rheumatologist because I knew this was more serious. But - now a month later she has put me on methotrexate, folic acid and an anti-inflammatory that really works for me. I started my MTX yesterday and I was very nervous. I took the day off today in case I had the side effects of nausea, fatigue, etc. But....I didn't have any side effects (at least not yet). Yahoo! The prescription anti-inflammatory helps me I feel more human...not perfect but not without hope either. Hang in there...they call this time "the gap"...the time you and your team work to find the right medical mix for you. I hope they find it soon!

Just me- What is the anti inflammatory med prescribed to you? Seems like we have the newly start up of MTX in common! I will follow you two closely as well as post my experiences. Blessings:)

Thank you folks.

Sorry, in my efforts to not waffle on too long on my first post I forgot to mention that I am taking 5mg of folic acid 3 days after my MTX. (I am starting off on 10mg MTX but should be put up to 15mg after a month)

I agree Just Me, I was the same. Looking back I have had many symptoms of PsA over time but I have always put them down to getting older, going too hard on the bike (I started cycling around 18 months ago) or perhaps over doing it some nights with friends on the beer! :)

It is only now that I have been diagnosed that it is all starting to make sense.

I have had many x-rays at the hospital and I'm told that I have damage to two fingers on each hand and my right foot. I also feel I have "something lurking” in my shoulder and knees and my back can be agony, mostly first thing in the morning.

I'm hoping, despite my stupidity in not going to the doctor sooner, that it has been caught in time for treatment to make a difference. Nothing I can really do to change that now so got to keep calm, keep smiling and carry on.

I also haven't had the side effects of the MTX yet so yahoo x 2 ..... I was wondering, however, if it takes time for these side effects to take hold. Time will tell I suppose.

Apologies for any typo's in the above but hurriedly typing whilst on a work break :)

Thanks again for the welcome and I look forward to learning more about our condition.

We got this :)

Take care.

I am taking the Nsaid - Oxaprozone. It helps a lot more than the meloxicam did. Still not perfect, but I can do more while on it. At age 58 I still have a lot of living to do!

Ygarcia209 said:

Just me- What is the anti inflammatory med prescribed to you? Seems like we have the newly start up of MTX in common! I will follow you two closely as well as post my experiences. Blessings:)

Pasted in at this point: numbers from a calculation
+++
Crystal structures (computed, ±0.05 eV/atom)

### Mn11C2N10
Space group P2_1/c (No. 14), 46 atoms in the conventional cell
Cell: a = 3.128 Å, b = 12.907 Å, c = 13.633 Å, β = 100.75 °
Mn ×2 at 0.0000 0.5000 0.5000; neighbours 6 N at 2.17–2.50 Å
Mn ×4 at 0.4957 0.2104 0.9654; neighbours 5 N at 2.11–2.59 Å, 2 Mn at 2.76 Å
Mn ×4 at 0.2539 0.9862 0.7863; neighbours 4 N at 2.10–2.28 Å, 1 Mn at 2.73 Å
Mn ×4 at 0.1296 0.3109 0.6351; neighbours 5 N at 2.15–2.23 Å, 2 Mn at 2.76 Å
Mn ×4 at 0.9166 0.0827 0.4065; neighbours 3 N at 2.03–2.07 Å, 1 Mn at 2.73 Å
Mn ×4 at 0.4241 0.6048 0.9118; neighbours 4 N at 2.11–2.30 Å
C ×4 at 0.8426 0.3218 0.2894; neighbours 2 N at 1.22–1.23 Å
N ×4 at 0.5831 0.0921 0.0768; neighbours 6 Mn at 2.10–2.26 Å
N ×4 at 0.9773 0.8100 0.4830; neighbours 6 Mn at 2.03–2.22 Å
N ×4 at 0.6565 0.5288 0.1789; neighbours 5 Mn at 2.05–2.16 Å
N ×4 at 0.6754 0.2745 0.2147; neighbours 1 C at 1.22 Å, 3 Mn at 2.15–2.30 Å
N ×4 at 0.0186 0.3734 0.3621; neighbours 1 C at 1.23 Å, 4 Mn at 2.14–2.59 Å
Volume 270.3 Å³ per formula unit, formation energy -0.163 eV/atom

---

### Li2PtCd
Space group I4/mmm (No. 139), 8 atoms in the conventional cell
Cell: a = 4.013 Å, c = 7.300 Å
Li ×4 at 0.0000 0.5000 0.7500; neighbours 4 Cd at 2.71 Å, 4 Pt at 2.71 Å, 4 Li at 2.84 Å
Cd ×2 at 0.0000 0.0000 0.0000; neighbours 8 Li at 2.71 Å, 4 Pt at 2.84 Å
Pt ×2 at 0.0000 0.0000 0.5000; neighbours 8 Li at 2.71 Å, 4 Cd at 2.84 Å
Volume 58.8 Å³ per formula unit, formation energy -0.372 eV/atom

---

### LaYbRh2
Space group Fm-3m (No. 225), 16 atoms in the conventional cell
Cell: a = 6.914 Å
La ×4 at 0.0000 0.5000 0.0000; neighbours 8 Rh at 2.99 Å, 6 Yb at 3.46 Å, 12 La at 4.89 Å
Yb ×4 at 0.0000 0.5000 0.5000; neighbours 8 Rh at 2.99 Å, 6 La at 3.46 Å
Rh ×8 at 0.7500 0.7500 0.2500; neighbours 4 Yb at 2.99 Å, 4 La at 2.99 Å, 6 Rh at 3.46 Å
Volume 82.6 Å³ per formula unit, formation energy -0.541 eV/atom

---

### Cs2TlScBr6
Space group Fm-3m (No. 225), 40 atoms in the conventional cell
Cell: a = 11.452 Å
Cs ×8 at 0.2500 0.2500 0.2500; neighbours 12 Br at 4.06 Å
Sc ×4 at 0.5000 0.0000 0.0000; neighbours 6 Br at 2.62 Å
Tl ×4 at 0.0000 0.0000 0.0000; neighbours 6 Br at 3.10 Å
Br ×24 at 0.7291 0.0000 0.0000; neighbours 1 Sc at 2.62 Å, 1 Tl at 3.10 Å, 4 Cs at 4.06 Å
Volume 375.5 Å³ per formula unit, formation energy -1.817 eV/atom

---

### Sm2Fe15Si2
Space group Cm (No. 8), 38 atoms in the conventional cell
Cell: a = 9.625 Å, b = 8.419 Å, c = 6.418 Å, β = 100.02 °
Sm ×2 at 0.8387 0.5000 0.6624; neighbours 17 Fe at 2.98–3.26 Å, 2 Si at 3.13 Å, 4 Sm at 3.98–4.88 Å
Sm ×2 at 0.1579 0.5000 0.3423; neighbours 15 Fe at 2.98–3.26 Å, 4 Si at 3.18–3.22 Å, 4 Sm at 3.98–4.88 Å
Fe ×4 at 0.7520 0.2487 0.0021; neighbours 1 Si at 2.41 Å, 9 Fe at 2.43–2.61 Å, 2 Sm at 3.25–3.26 Å
Fe ×2 at 0.4986 0.5000 0.4951; neighbours 2 Si at 2.40 Å, 8 Fe at 2.44–2.63 Å, 2 Sm at 3.25 Å
Fe ×2 at 0.5952 0.5000 0.9043; neighbours 13 Fe at 2.38–2.76 Å, 1 Sm at 3.03 Å
Fe ×2 at 0.4048 0.5000 0.0959; neighbours 11 Fe at 2.38–2.77 Å, 2 Si at 2.59 Å, 1 Sm at 3.08 Å
Fe ×4 at 0.3516 0.3525 0.7042; neighbours 10 Fe at 2.44–3.45 Å, 1 Si at 2.63 Å, 2 Sm at 2.98 Å
Fe ×4 at 0.0014 0.2949 0.0011; neighbours 10 Fe at 2.43–3.45 Å, 1 Si at 2.53 Å, 2 Sm at 2.98 Å
Fe ×4 at 0.6489 0.3522 0.2942; neighbours 9 Fe at 2.43–3.45 Å, 2 Si at 2.53–2.61 Å, 2 Sm at 2.98 Å
Fe ×2 at 0.1578 0.5000 0.8429; neighbours 9 Fe at 2.43–2.64 Å, 3 Sm at 3.09–3.21 Å
+++
Back to the page.

Welcome to this site Nifty, although I realise I’m a bit on the late welcome, and glad you’ve joined some other Brits at Cuppa House. So how are thinks doing on MTX, I presume you’re now at a higher dose?

Thanks Louise

My dose was increased to 15mg some time ago but after a visit to the hospital again last week they want to put it up to 20 or even 25mg...

I'm not to happy about this as I am exhausted at the moment, I believe partly because of the MTX.

They have increased my folic acis to 5mg a day too, instead of 5mg per week.

I've read some scary things about too much folic recently too......

We are trying the increased folic as an experiment for a month but to be honest I then think it may be time to try another DMARD. Going to hospital again in one month and then making decision.

Oh well.....soon be Christmas :)

Thanks for the welcome.

The general census of opinion is that traditional DMARDS like MTX usually take at least 6 months to start working, and from my own experience it has proved to be true. I’ve been on MTX since 2010 and it did take a while to start working. I take 25mg by injection on a Sunday morning and feel washed out til Tuesday, your fatigue could well be from the PsA and added to by the MTX dose. If you do go on another DMARD that will at least add to the evidence to move you towards a biologic med if you don’t start improving.
Good luck :slight_smile:

I am amazed at how many of us have identical stories! I was a newbie here 5 months ago, and if you look at the members list ranked by recently added it is crazy how many of us join every month!!! For you newbies who have just been diagnosed, I want you to know, biologics are very safe. I had Ps and PsA a long time, when finally I found this website and people, mostly the moderators, convinced me to fear the disease–not the meds! Since I had it for so long and my rheumy couldn’t convince me to take NSAIDs or dmards, my dermatologist was able to get me on Enbrel last month. For Ps, the dose is doubled x 3 months. Anyway, enbrel has made me feel at least 70% better–and that started right away with the first shot! The only SE is a pink blotch at the injection sites for a few days. Just wanted new people to not stress out as much as I did over possible SEs from biologics. Hopefully your docs will get you on one ASAP! I don’t take mtx or anything else but occasional OTC pain meds, salonpas patches, ice and heat. I think I have an extremely high pain tolerance and such a fear of developing liver problems and other SEs from too many pills that I would rather cope with the pain (which is probably why I was sort of ‘ugh’ depressed) before I started Enbrel. I’m not saying that is the right approach for anyone else–it was just right for me–I’m a lot older than most of you (60), so that also makes a difference. Good luck, and welcome!

Thanks Sybil

Made me smile.

I certainly haven't had the SE I was expecting after, as you rightly said, reading the scary coners of the world wide web, but I do feel completely exhausted at present.

I do now understand that the PsA and the MTX combined will be making me feel how I do and I realise that it is going to take time for me to get accustomed to the condition and the treatment so just trying to knuckle down and get on with it.

I must say I do have faith in my specialist and GP so to me hopefully I'm in good hands.

Time will tell :-)

Welcome Nifty. It does sound as if you have great doctors in your corner which will make your battle sooooo much easier. Lots of us have old war stories of being blown off by both GPs and Rheumies. With education and getting it out there hopefully those bad old days will be history.
